output. For example, a transformer having a full-load
is low and the primary current is limited principally by
rating of 100 kVA can supply a 100-kW load at a unity
the counter emf in the winding, the transformer primary
power factor, but only an 80-kW load at a lagging power
current increases when the counter emf in the primary
factor of 80 percent.
is reduced.
Many transformers are rated in terms of the kVA
The increase in primary current continues until the
load that they can safely carry continuously without
primary ampere-turns are equal to the secondary
exceeding a temperature rise of 80C when maintaining
Next comes simulation data. The piece continues afterwards.
'''
## Geometry, calculated (gas phase, Å, at the energy minimum)

32
C9H15BN3O3P
H 2.5771 -1.3453 0.7576
H -1.7033 -2.6136 -0.3563
H -0.9489 1.5165 -2.1419
H 2.5070 -2.1762 -1.6237
C 0.5707 -1.2769 0.1555
H 3.5955 -0.7927 -1.4578
C 2.5582 -1.1147 -1.3964
C -0.1959 1.7312 -0.1093
C -2.3008 -0.1273 -0.5909
H 2.2680 3.7199 0.5548
H -4.7629 -0.3503 0.3380
H 1.1978 -1.1875 2.8959
O -2.6268 -2.6164 -0.0610
O 0.0598 -2.0465 -0.6442
C -0.2253 -0.7537 1.3260
H 2.0721 0.2315 0.2390
H 1.2379 0.4977 2.3508
N 1.5124 3.4572 -1.3267
P -1.3664 0.6384 0.7915
C 1.5195 3.1949 -0.0221
H -0.0834 -0.0668 3.3600
H 1.9907 -0.5858 -2.1608
H -0.9366 -1.5383 1.5965
N 0.6039 2.8371 -2.0754
H -1.6322 -0.4481 -1.3919
O -4.4372 -1.2488 0.3653
C 1.9998 -0.8266 -0.0145
C -0.2354 1.9919 -1.4856
H -2.9553 0.6583 -0.9786
C 0.5889 -0.3511 2.5528
B -3.1572 -1.3751 -0.0862
N 0.7084 2.3669 0.6394
SMILES: CCC(=O)[C@@H](C)[P@](CB(O)O)c1cnncn1

29
C10H18O
O 0.5862 1.9325 0.7037
H 3.1731 -0.3749 -1.2189
H 0.5912 -1.5327 1.2771
C 1.8447 -1.8844 -0.4293
C -1.3867 1.8634 2.6156
H 1.0476 -0.1368 -2.4422
H -2.2786 0.8192 -1.2518
H -0.6946 -1.7269 -1.4871
H -2.1762 1.6378 3.3301
C 0.4978 -1.9740 0.2794
C -0.2323 1.0570 0.5180
H 2.3922 0.0711 0.2855
H 1.7772 -2.4065 -1.3889
C 2.2311 -0.4299 -0.6714
H 1.4184 1.3544 -1.5797
C -0.5820 -1.2423 -0.5120
H -1.5512 -1.3203 -0.0162
C -0.2272 0.2274 -0.7715
C -1.2810 0.8584 -1.6899
H -2.2815 0.7106 1.0113
H -1.3091 0.3146 -2.6345
H -1.5792 2.8436 2.1840
C 1.1446 0.3084 -1.4466
H -0.4407 1.9242 3.1485
H -1.0362 1.8995 -1.9012
C -1.3274 0.7989 1.5355
H 0.2089 -3.0159 0.4243
H -1.1430 -0.1854 1.9736
H 2.6139 -2.3910 0.1550
SMILES: CCC(=O)C1(C)CCCCC1

44
C16H22N2O2S2
H -0.6133 -1.5524 -1.7499
C 1.2043 0.8480 -2.2867
C -2.3664 -2.7610 -1.3283
H -2.8931 -3.1621 -0.4648
C 4.9968 -0.4104 -2.9760
H 5.6859 0.1872 -3.5657
H -1.0074 0.3533 3.9160
H -3.1618 1.1004 2.0211
H -2.4923 1.9432 -0.0470
H 1.6130 -1.1601 1.9581
C -2.3044 1.4511 2.5922
C -1.3798 0.2612 2.8919
H 0.5492 1.9714 0.1897
C -1.1537 -1.9635 -0.8911
C 0.6460 -1.1309 2.4699
C 3.3098 0.4215 -1.8000
H 0.6084 0.3570 -4.2981
H -0.7120 2.8953 2.2449
C 3.5444 -0.0342 -3.0913
C -1.5566 2.3695 0.3198
H 0.5328 0.9413 2.2078
H 0.8257 -1.0719 3.5471
O -0.1137 -2.2937 2.1551
H -2.3283 3.4859 1.9532
H -0.4370 -2.5798 -0.3451
S 4.9447 0.1416 -1.1922
H -3.0668 -2.1314 -1.8735
N 2.1674 0.8759 -1.3394
H 0.3346 -3.0589 2.5169
S -0.4015 1.4546 -1.9151
C -1.4992 -0.7993 0.0048
N 2.6193 -0.0765 -4.0250
H -2.6894 1.8259 3.5421
H 0.5794 -0.3889 0.0779
C -0.1343 0.0926 2.0182
H -2.0707 -3.5886 -1.9705
C 1.4268 0.3735 -3.5916
C -0.3848 1.4809 -0.0897
H 5.2139 -1.4707 -3.0667
H -1.9599 -0.6597 2.8573
O -2.6459 -0.5353 0.2994
C -1.6829 2.6150 1.8248
C -0.3312 0.0559 0.4856
H -1.4163 3.3272 -0.1860
SMILES: CCC(=O)[C@@H]1[C@H](CO)CCCC[C@@H]1Sc1cnc2c(n1)SC2

35
C13H15ClF3NO2
C -2.7174 -0.9576 1.2011
C -1.5006 0.0582 -0.2196
H 2.4371 1.5753 -0.5913
N -5.1347 -0.1886 0.5609
C 0.9150 -0.7158 -0.5535
O -0.3866 2.5370 0.0046
H -0.8882 -0.0228 1.8952
H -2.1683 1.1905 1.6275
F 2.4939 -2.2912 1.3420
H 1.7796 -0.5624 -1.1978
H -2.2596 0.6226 -0.7599
H -0.2835 0.2742 -1.9489
C 0.3617 -2.1229 -0.7270
C -4.0768 -0.5391 0.8704
C 2.5054 -0.9593 1.2168
F 2.7910 -0.4418 2.3973
H -2.5892 -1.8113 -0.8701
H 1.1471 -2.8587 -0.5695
C -1.9558 -1.4211 -0.0750
C 1.9530 3.6453 -0.9770
C 0.3258 1.7580 -0.5861
H -1.1457 -3.4008 0.1482
C -0.1488 0.3323 -0.8614
H 1.7399 1.8419 -2.1675
H -0.4503 -2.2364 1.2448
H 1.2021 4.2308 -1.5027
'''
ampere-turns, neglecting losses. For example, in the
rated secondary voltage at rated frequency and when
transformer being considered, the magnetizing current,
operating with an ambient (surrounding atmosphere)
Ia, is assumed to be negligible in comparison with the
temperature of 40C. The actual temperature rise of any
total primary current, I1 + Ia, under load conditions
part of the transformers the difference between the total
because Ia is small in relation to I1 and lags it by an angle
temperature of that part and the temperature of the
of 60. Hence, the primary and secondary ampere-turns
surrounding air.
are equal and opposite; that is,
It is possible to operate transformers on a higher
frequency than that for which they are designed, but it
In this example,
is not permissible to operate them at more than 10
percent below their rated frequency because they will
overheat. The exciting current in the primary varies
directly with the applied voltage and, like any
impedance containing inductive reactance, the exciting
Neglecting losses, the power delivered to the primary is
current varies inversely with the frequency. Thus, at
equal to the power supplied b the secondary to the load.
reduced frequency, the exciting current becomes
If the load power is P2 = E21 2 cos
and cosine
excessively large, and the accompanying heating may
equals cosine 30 (0.866), then P = 120 x 6 x 0.866=
damage the insulation and the windings.
624 watts.
The load component of primary current, 11,
increases with secondary load and maintains the
transformer core flux at nearly its initial value. This
The efficiency of a transformer is the ratio of the
action enables the transformer primary to take power
output power at the secondary terminals to the input
from the source in proportion to the load demand, and
power at the primary terminals. It is also equal to the
to maintain the terminal voltage approximately
ratio of the output to the output plus losses. That is,
constant. The lagging power-factor load vectors are
shown in figure 4-31, view D. Note that the load power
factor is transferred through the transformer to the
primary and that
is approximately equal to
is slightly larger than
only difference being that
because of the presence of the exciting current, which
The ordinary power transformer has an efficiency
flows in the primary winding but not in the secondary.
of 97 to 99 percent. The losses are due to the copper
The copper loss of a transformer varies as the square
of the load current; whereas the core loss depends on the
eddy-current losses in the iron core.
terminal voltage applied to the primary and on the
The copper losses vary as the square of the current
frequency of operation. The core loss of a
in the windings and as the winding resistance. In the
constant-potential transformer is constant from no load
to full load because the frequency is constant and the
turns of number 23 copper wire, having a length of 1,320
effective values of the applied voltage, exciting current,
feet, the resistance of the primary winding is 26.9 ohms.
and flux density are constant.
If the load current in the primary is 0.5 ampere, the
primary copper loss is (0.5)2 x 26.9 = 6.725 watts.
If the load supplied by a transformer has a unity
power factor, the kilowatt (true power) output is the
Similarly, if the secondary winding contains 120
turns of number 13 copper wire, having a length
same as the kilovolt-ampere (apparent power) output.
If the load has a lagging power factor, the kilowatt
of approximately 132 feet, the secondary resistance will
output is proportionally less than the kilovolt-ampere
be 0.269 ohm. The secondary copper loss is I2R2, or